J-1 Visa Sponsorship

Invite international scholars to come to Texas institutions to teach, conduct research, or study.

A person looking at immigration documents.
  1. TIEC provides essential visa support services and conducts all administrative functions of the visa application process, including:
    1. Issuing immigration documents for exchange visitors and their dependents
      - Maintaining the Exchange Visitors’ SEVIS records
      - Amending program information
      - Authorizing incidental employment extending their program within the regulations
      - Transferring, requesting reinstatement
    2. Support and advising for prospective Exchange Visitors during the application process and throughout their program
    3. Provide professional resources for our hosts and our exchange visitors for a smoother and informed visit.
  2. Maintains records for scholars.

TIEC has authorization to issue a DS-2019 – Certificate of Eligibility for Exchange Visitor (J-1) Status for visitors for the following categories:

  • Professor
  • Research Scholar
  • Short-term Scholar (Maximum: 6 months)
  • Student:
    • Associate
    • Bachelors
    • Doctorate
    • Masters
    • Intern
    • Non-Degree

How It Works

  1. To begin the process of hosting J Visa Scholars, the institutions must provide:
    1. Institution’s certificate of formation
    2. Letter of accreditation
    3. Third-party compliance letter (we can provide a template)
    4. Name, title, and contact information of a designated on-site staff who will be responsible for enduring compliance with federal regulations
    5. $1000 start-up fee
  2. Selected Designated Campus Representatives and TIEC work together throughout the process. The Designated Campus Representative invites exchange visitors, compiles and sends a complete application packet to TIEC.  Complete application requirements are here.
  3. Once visas are issued, the campus representative works with TIEC to ensure that Exchange Visitors have all necessary pre-arrival information.  
  4. The J-1 Visa processing fees are:

    - $545 for new applications, including transfer-in exchange visitors, plus $100 per additional dependent.

    - $250 maintenance fee for each year beyond the initial 15 months. The application and annual maintenance fee cover any requests for program extension; transfer to a new program sponsor; travel outside the U.S.; replacement of lost/damaged DS-2019s; new employment; other program amendments.

    - $60 for expedited shipping (via FedEx), if a paper copy is requested.
  5. TIEC also assists program participants in obtaining the necessary visas for TIEC programs. Additionally, TIEC offers Exchange Visitor sponsorships (J-1 visas) to member universities, facilitating international exchanges and collaborations. To see other benefits of membership go here.

Resources for Exchange Visitors

The Exchange Visitor Program fosters global understanding through educational and cultural exchanges. All exchange visitors are expected to return to their home country upon completion of their program in order to share their exchange experiences. The J-1 Visa Exchange Visitor Program consists of several principal parties.

The Department of State (DOS)

Issues J visas, designates exchange visitor program sponsors, and creates and administers regulations and policies governing the Exchange Visitor Program.

Exchange visitor program sponsor (TIEC)

Serves as exchange visitor program sponsor for participating institutions of higher education

Responsible Officers (ROs)/Alternate Responsible Officers (AROs) (TIEC employees)

Represent TIEC and create and manage SEVIS records.

TIEC Designated Campus Representatives

Apply for exchange visitors through their university as well as orient and assist exchange visitors before and during exchange.

Exchange Visitors (EVs)

Participate in exchanges

The Department of Homeland Security (DHS)

Manages SEVIS, admit EVs to the United States

SEVIS Help Desk

Assists ROs and AROs in correcting SEVIS issues

Pre-arrival Information

The Exchange Visitor Program fosters global understanding through educational and cultural exchanges. All exchange visitors are expected to return to their home country upon completion of their program in order to share their exchange experiences. The J-1 Visa Exchange Visitor Program consists of several principal parties.

Important Insurance Information

Required minimum insurance coverage:

  • Major Medical Coverage: $100,000 per injury/illness
  • Medical Evacuation: $50,000
  • Repatriation of Remains: $25,000
  • Maximum Deductible per Accident/Illness: $500

Minimum policy rating (must comply with one) of the following:

  • A.M. Best rating of “A-” or above
  • McGraw Hill Financial / Standard and Poor’s Claims-Paying Ability rating of “A-” or above
  • Weiss Research, Inc. rating of “B+” or above
  • Fitch Ratings, Inc. rating of “A-” or above
  • Moody’s Investor Services of “A3” or above

Unrelated to the text above, a data listing:
~~~
## Isomers (computed, isolated molecules, 298.15 K)

### C6H8F3NO2S (±0.6 kcal/mol)

{"isomer": "O/N=C/[C@@]1(C(F)(F)F)OCCCS1", "delta_h_relative_to_the_lowest_isomer_listed_kcal_per_mol": 67.2}
{"isomer": "CN[C@@]1(C(=O)CC(F)(F)F)S[C@H]1O", "delta_h_relative_to_the_lowest_isomer_listed_kcal_per_mol": 34.5}
{"isomer": "FC(F)(F)O[C@@H]1NS[C@H]2OCC[C@H]21", "delta_h_relative_to_the_lowest_isomer_listed_kcal_per_mol": 32.0}
{"isomer": "FC(F)(F)O[C@@]12CCO[C@@H]1SCN2", "delta_h_relative_to_the_lowest_isomer_listed_kcal_per_mol": 25.9}
{"isomer": "CC(=O)NCC(=S)OCC(F)(F)F", "delta_h_relative_to_the_lowest_isomer_listed_kcal_per_mol": 15.3}
{"isomer": "CC(=O)N1CCS[C@@H]1OC(F)(F)F", "delta_h_relative_to_the_lowest_isomer_listed_kcal_per_mol": 9.3}
{"isomer": "NC(=O)[C@@]1(OC(F)(F)F)CCCS1", "delta_h_relative_to_the_lowest_isomer_listed_kcal_per_mol": 1.8}
{"isomer": "CC(=O)NCC(=O)SCC(F)(F)F", "delta_h_relative_to_the_lowest_isomer_listed_kcal_per_mol": 0.9}
{"isomer": "CC(=O)NCSC(=O)CC(F)(F)F", "delta_h_relative_to_the_lowest_isomer_listed_kcal_per_mol": 0.0}

### C17H23N3O3 (±0.3 kcal/mol)

{"isomer": "C#C[C@@H]1C[C@@H](NC(=O)[C@@H]2[C@H](C#N)CC[C@@]2(C)N)[C@@H]1[C@H](C)C(=O)O", "delta_h_relative_to_the_lowest_isomer_listed_kcal_per_mol": 2.6}
{"isomer": "C#C[C@@H]1C[C@H](NC(=O)[C@@H]2[C@@H](C#N)CC[C@]2(C)N)[C@@H]1[C@H](C)C(=O)O", "delta_h_relative_to_the_lowest_isomer_listed_kcal_per_mol": 2.2}
{"isomer": "C#C[C@@H]1C[C@H](NC(=O)[C@@H]2[C@@H](C#N)CC[C@]2(C)N)[C@H]1[C@H](C)C(=O)O", "delta_h_relative_to_the_lowest_isomer_listed_kcal_per_mol": 0.7}
{"isomer": "C#C[C@@H]1C[C@@H](NC(=O)[C@H]2[C@H](C#N)CC[C@]2(C)N)[C@@H]1[C@H](C)C(=O)O", "delta_h_relative_to_the_lowest_isomer_listed_kcal_per_mol": 0.0}

### C7H16N2Si (±0.5 kcal/mol)

{"isomer": "CC(C)(C)[C@@](N)(C#N)C[SiH3]", "delta_h_relative_to_the_lowest_isomer_listed_kcal_per_mol": 29.3}
{"isomer": "C[Si](C)(C)C[C@@H](C#N)CN", "delta_h_relative_to_the_lowest_isomer_listed_kcal_per_mol": 2.3}
{"isomer": "C[Si](C)(C)C[C@@H](N)CC#N", "delta_h_relative_to_the_lowest_isomer_listed_kcal_per_mol": 0.0}

### C14H18O (±0.2 kcal/mol)

{"isomer": "COc1ccc(/C=C(/C)C2CCC2)cc1", "delta_h_relative_to_the_lowest_isomer_listed_kcal_per_mol": 0.5}
{"isomer": "COc1ccc(/C=C(\\C)C2CCC2)cc1", "delta_h_relative_to_the_lowest_isomer_listed_kcal_per_mol": 0.0}

### C11H13FS (±0.2 kcal/mol)

{"isomer": "Fc1ccc([C@@H]2CC[C@@H](S)C2)cc1", "delta_h_relative_to_the_lowest_isomer_listed_kcal_per_mol": 0.3}
{"isomer": "Fc1ccc([C@@H]2CC[C@H](S)C2)cc1", "delta_h_relative_to_the_lowest_isomer_listed_kcal_per_mol": 0.0}

### C11H18OS (±0.6 kcal/mol)

{"isomer": "C=C[C@@H](CCO)S/C=C/C1CCC1", "delta_h_relative_to_the_lowest_isomer_listed_kcal_per_mol": 58.6}
{"isomer": "CO[C@@]12[C@H](CC[C@@H]1CS)C[C@@H]1C[C@@H]12", "delta_h_relative_to_the_lowest_isomer_listed_kcal_per_mol": 46.5}
{"isomer": "CO[C@@]12CCC[C@@H]1S[C@@H]1CC[C@@H]1C2", "delta_h_relative_to_the_lowest_isomer_listed_kcal_per_mol": 31.1}
{"isomer": "CC(=O)[C@@H]1CC[C@@H]2CCC[C@@H]2CS1", "delta_h_relative_to_the_lowest_isomer_listed_kcal_per_mol": 5.2}
{"isomer": "C1CC[C@@H]2O[C@@H]3CCSC[C@H]3[C@@H]2C1", "delta_h_relative_to_the_lowest_isomer_listed_kcal_per_mol": 4.5}
{"isomer": "C1CC[C@@H]2S[C@@H]3CCO[C@@H]3C[C@H]2C1", "delta_h_relative_to_the_lowest_isomer_listed_kcal_per_mol": 3.7}
{"isomer": "C1CO[C@@]23CCS[C@@H]2CCC[C@H]3C1", "delta_h_relative_to_the_lowest_isomer_listed_kcal_per_mol": 2.6}
~~~

Important Tip For Visitors
Collect and organize immigration documents and put in your carry-on (hand) luggage. You will need to carry the following documents with you:

  • Valid passport with J visa
  • DS-2019
  • Health and/or travel insurance
  • T/IPP (Student interns only)

Resources for Campus Representatives

TIEC relies on selected Designated Campus Representatives as primary points of contact for help in administering our J visa program. Designated Campus Representatives help bridge the communications pathway on their campuses between inviting faculty members, exchange visitors, and other contact people; ensure compliance of the Exchange Visitor Program on their respective campuses; and relay important information between the exchange visitors and TIEC as well.

Responsibilities for Campus Representations include Inviting exchange visitors, compiling and submitting application materials. Designated Campus Representatives work with inviting faculty members to compile a complete application packet, which is forwarded to our office for processing.

Applying for DS-2019s

When you are ready to apply for a DS-2019 for a new exchange visitor, you should begin gathering the required application materials, which usually include the following:

  1. TIEC J-1 Exchange Visitor Information Sheet (New Application). Information on this form will be used to create the DS-2019 form for the exchange visitor, which in turn allows them to apply for their J visa.
  2. Invitation letter from your institution, on your institution’s letterhead, addressed to the prospective EV from the inviting department and includes:
    1. the description of the program, research, work, or field of study;
    2. the description of costs likely to be incurred by the visitor in the U.S. (e.g., housing, transportation, health insurance);
    3.  the program start and end dates; and
    4. the total amount and source of funding, if your institution financially sponsors or pays the visitor. The original letter should be mailed to the scholar/student as it will be required for a visa application.
  3. Proof of funding / financial support, , which may include letters from funding institutions (signed and on letterhead), personal bank statements of the exchange visitor, etc. TIEC strongly recommends that the funding equals at least $1,800 a month plus an additional $500 per additional dependent per month. Exchange visitors in the student category have additional regulations, detailed here.
  4. Copy of passport/s. Submit the passport of the exchange visitor and any accompanying dependents. The validity of the passport should last at least 6 months beyond the end of the exchange program.
  5. Proof of English proficiency, which indicates that the exchange visitor possesses sufficient proficiency in the English language to successfully participate in his or her program and to function on a day-to-day basis. Submit to TIEC at least one of the following:
    1. Adequate scores on English proficiency tests such as IBT TOEFL, IELTS, and TOEIC, or scores on other standardized tests in English such as GRE and GMAT.
    2. A letter signed by the direct supervisor of the exchange visitor and approved by the designated campus representative which confirms 1) that interview(s) with the exchange visitor by faculty at the sponsoring institution determined that the exchange visitor has sufficient English proficiency, and 2) that the interview was conducted either in-person, videoconferencing, or by telephone if videoconferencing was not a viable option.
    3. Signed documentation from an academic institution or English language school.
  1. Copy of exchange visitor’s CV. The CV should reflect the exchange visitor’s qualifications for the field of research/work/field of study of their program.
  2.  Offer letter of employment (if applicable). According to CFR Title 22, “An exchange visitor who engages in unauthorized employment shall be deemed to be in violation of his or her program status and is subject to termination as a participant in an exchange visitor program.” This may act as the invitation letter if it includes all the information required by the invitation letter. The offer letter itself should include the exchange visitor’s hours, start and end dates of employment, job responsibilities, address of site if different from the university campus, and salary. Additional regulations are applicable to students seeking employment. Additionally, the hosting institution must confirm that the employment:
    1. is under the supervision of the hosting university
    2. is directly related to the objectives of the exchange visitor program; and
    3. is incidental to the primary program activities.
  3. For transfer-in exchange visitors, the following documents must also be submitted in addition to the above: for the exchange visitor and any dependents if they are already in the U.S. as a J visitor:
    1. TIEC’s transfer-in form
    2. Copy of passport/s. Submit the passport of the exchange visitor and any accompanying dependents.
    3. Copy of signed DS-2019/s. Submit the DS-2019 form of the exchange visitor and any accompanying dependents.
    4. Copy of I-94 form/s. Submit the I-94 form of the exchange visitor and any accompanying dependents.

      *Additional supporting documents or forms may be required.

We will review the documents and contact you if we have questions. Please email j1@tiec.org if you have any questions or additional information.

Designated Campus Representatives help coordinate and/or report the following services during an EV’s program:

  • Incident Reporting In order to comply with federal regulations pertaining to the Exchange Visitor Program, and to ensure Exchange Visitors’ health, safety, and welfare, report serious incidents involving Exchange Visitors. For examples of what qualifies as an incident, see this document.
  • Visa Extension
    Submit extension requests to TIEC at least one month before the end date of the current DS-2019. There are no extensions for the Short-Term Scholar category.
  • Changes in site location or EV’s residential address, phone number, email address, etc.
  • Leaving the Country (temporarily)
    TIEC RO or ARO must sign the EV’s DS-2019 allowing them to travel outside of the U.S. and return. Submit in writing the anticipated departure and return dates as well as the purpose of travel. Special permission will be needed if the time outside the country is more than 30 days, and there are additional regulations for 30+ days of travel outside the U.S. specific to Professors and Research Scholars. J-2 dependents cannot stay in the U.S. with the J-1 holder absent for any absence longer than 30 days.
  • Leaving the Country (permanently)
    Notify TIEC immediately if the exchange visitor or any of his or her dependents leave the U.S. permanently before the program end date on the exchange visitor’s DS-2019.
  • Transferring Out
    Exchange visitors may transfer to another school to continue their program as long as they have time remaining in their category and the new program is in line with the original purpose of their program. Please complete the transfer out form and send it to us, as TIEC will need to coordinate with the new program sponsor to approve the transfer.
  • Program Completion
    Inform TIEC when visitors complete their program and leave the U.S.
  • Breach of program compliance, including failure to maintain health insurance coverage for any period. Sponsors must terminate an exchange visitor’s participation in their program if it is determined that:some text
    • the exchange visitor or any of their dependents willfully fails to remain in compliance with minimum requirements for health insurance coverage (22 CFR 62.14). The period of required coverage is the actual duration of the exchange visitor’s participation of the program as recorded on the DS-2019 in the “program begin date” and “program end date”.
    • the exchange visitor is engaged in unauthorized employment (22 CFR 62.40).
    • the exchange visitor fails to pursue the activities for which they were admitted to the U.S.
  • A significant change in funding.
  • Request to change the exchange visitor’s program category.
    A change of the exchange visitor’s program category requires a direct appeal to the U.S. Department of State and includes a nonrefundable fee of $367 payable to the U.S. Department of State. If the request is denied, the participant is expected to return home no later than 30 days from the date of the Department’s notice or the program’s end date indicated on the Form DS-2019, whichever is later. TIEC recommends that the exchange visitor talk with an immigration specialist first.
  • Request to change the exchange visitor’s visa status.
    A change of the exchange visitor’s visa status requires a direct appeal to U.S. Citizenship and Immigration Services. Once the request is submitted, the exchange visitor cannot extend their program and may also face other restrictions until their request is resolved. TIEC recommends that the exchange visitor talk with an immigration specialist first.
  • Changes in biographic information (name, gender, country of citizenship, etc.).
  • Lost or damaged DS-2019 form.  TIEC will send a replacement.
  • Annual Reporting Once a year, the U.S. State Department asks all J-Visa sponsors to complete a comprehensive report of their program, participants, and highlights. TIEC relies on our Campus Representatives to compile this report for their universities and forward them to us for submission. We collate reports from our universities and must submit the report in July of each year. This means that in June, TIEC will ask you to begin collecting the data needed, write your report, and send it to us by early July.